What Is An Ally?

I had close friends who came out to me in high school, but it was not until I knew several openly gay and lesbian people in college that I began to realize the magnitude of the discrimination they faced. When I took my first job in the corporate world, I was fortunate to have an openly gay colleague with whom I worked closely. Not only did he teach me about marketing, brand management, and how to make the copier work without overheating, but he also taught me a great deal about my own misconceptions and stereotypes.

In many states in the US, you can still legally be fired for being gay or lesbian, and even where laws provide equal protection, a great deal of homophobia and discrimination may continue. This is why I tell people that I am an ally, a straight person who supports equal rights for gay and lesbian people and for creating a workplace that allows employees to work to their potential without fear or distraction.

So you want to be an ally? Many straight students want to be supportive of their gay, lesbian, and bisexual classmates but are not sure what to do or say. Fortunately, you don’t need to devote your life to activism to make life easier for the GLBT students in our community.

A straight ally is someone who is not gay, lesbian, bisexual or transgender (GLBT) but personally supports and/or advocates for GLBT equal rights and fair treatment.

Here’s how you can start:
 Be supportive and receptive, but not intrusive. When someone comes out to you, they are starting a conversation based on honesty and shared values. It’s good and important to ask questions, and it’s okay to admit that you aren’t sure how to be supportive of your friend or classmate. But do consider his/her privacy threshold. Knowing someone is gay or lesbian does not entitle you to probe into every detail of his or her personal relationships. Treat your gay or lesbian colleague with the same respect as you would treat a straight colleague.

 Resist mentioning someone’s sexuality or dating relationships (even in a casual way) every time you see them. Even if you are trying to demonstrate that you are supportive of gay and lesbian relationships, you may instead be suggesting that you see gays and lesbians as people whose entire personalities are defined by their sexuality. Students at HBS are worried about classes and jobs – regardless of whether or not they are gay or straight. Life issues are the same; sexuality is just one dimension.

 Don’t wait for others to speak out against homophobic jokes or comments. Not every gay and lesbian person at HBS is out, and we all suffer when those around us are shamed into silence. Standing up against homophobia helps make the community stronger for both straight and GLBT people; a community where open conversation and dialogue can be truly be created.

 Don’t expect one gay or lesbian to speak for every gay and lesbian. There is tremendous diversity in the gay and lesbian community just as there is in the straight community. Each person has their own unique experiences, and while a lesbian classmate may have spent more time thinking about GLBT issues than you have, don’t expect her to fully educate you.

 Educate yourself. If you have questions about the gay or lesbian community, ask. Stereotypes and misconceptions exist because of lack of information.

Voicing your support for GLBT people is powerful. Challenge a stereotype. Correct misrepresentations and misinformation. Becoming an ally for a gay, lesbian, bisexual or transgender friend, relative, or colleague, is a perfect way to celebrate National Coming Out Day!

Write out the line below that has "C=CC1CCC(c2ccc(F)cc2)C1=O,C=CC1=C(O)C(c2".

~~~
Computed conformers of CC(=O)NCOC(=O)OCc1ccc(Cl)cc1 (gas phase, atoms numbered as in the SMILES, hydrogens last, ±0.4 kJ/mol)

conformer: shape | ΔE (kJ/mol)
- 1: C1-C2-N4-C5 176°; C2-N4-C5-O6 -93°; N4-C5-O6-C7 -68°; C5-O6-C7-O8 2°; O6-C7-O9-C10 -179° | 0.0
- 2: C1-C2-N4-C5 -14°; C2-N4-C5-O6 -75°; N4-C5-O6-C7 -71°; C5-O6-C7-O8 -2°; O6-C7-O9-C10 177° | 2.7
- 3: C1-C2-N4-C5 -14°; C2-N4-C5-O6 -75°; N4-C5-O6-C7 -72°; C5-O6-C7-O8 -2°; O6-C7-O9-C10 -176° | 2.9
- 4: C1-C2-N4-C5 171°; C2-N4-C5-O6 -88°; N4-C5-O6-C7 179°; C5-O6-C7-O8 1°; O6-C7-O9-C10 176° | 7.1
- 5: C1-C2-N4-C5 -13°; C2-N4-C5-O6 -75°; N4-C5-O6-C7 176°; C5-O6-C7-O8 2°; O6-C7-O9-C10 175° | 10.5


# Tautomeric equilibria, calculated (isolated molecules, 298.15 K, machine-learned potential, ±0.6 kcal/mol)

tautomer A,tautomer B,ΔH (A to B) (kcal/mol),ΔG (A to B) (kcal/mol),B at equilibrium (%)
C=C(C)C1CCC(N(C)C)C1=O,CC(C)=C1CCC(N(C)C)C1=O,-4.4,-5.7,>99
C=C(C)C1CCC(N(C)C)C1=O,C=C(C)C1=C(O)C(N(C)C)CC1,1.2,1.0,15
C=C(C)C1CCC(N(C)C)C1=O,CC(C)=C1CCC(N(C)C)=C1O,0.8,-0.9,83
C=C(C)C1CCC(N(C)C)C1=O,C=C(C)C1CCC(N(C)C)=C1O,5.8,4.9,<1
C=CC1CCC(CF)C1=O,CC=C1CCC(CF)=C1O,2.6,1.5,7
C=CC1CCC(CF)C1=O,C=CC1=C(O)C(CF)CC1,4.1,4.1,<1
C=CC1CCC(CF)C1=O,C=CC1CCC(CF)=C1O,10.0,9.5,<1
C=CC1CCC(CF)C1=O,CC=C1CCC(CF)C1=O,-5.2,-5.8,>99
C=CC1CCC(CN)C1=O,CC=C1CCC(CN)=C1O,0.1,-0.6,73
C=CC1CCC(CN)C1=O,CC=C1CCC(CN)C1=O,-5.3,-5.7,>99
C=CC1CCC(CN)C1=O,C=CC1CCC(CN)=C1O,8.0,7.8,<1
C=CC1CCC(CN)C1=O,C=CC1=C(O)C(CN)CC1,1.4,1.9,4
C=CC1CCC(c2ccc(F)cc2)C1=O,CC=C1CCC(c2ccc(F)cc2)=C1O,-1.7,-2.9,>99
C=CC1CCC(c2ccc(F)cc2)C1=O,CC=C1CCC(c2ccc(F)cc2)C1=O,-5.6,-6.2,>99
C=CC1CCC(c2ccc(F)cc2)C1=O,C=CC1CCC(c2ccc(F)cc2)=C1O,4.8,4.5,<1
C=CC1CCC(c2ccc(F)cc2)C1=O,C=CC1=C(O)C(c2ccc(F)cc2)CC1,3.4,3.1,<1
C=CC1CCC(c2ccco2)C1=O,C=CC1=C(O)C(c2ccco2)CC1,3.7,3.9,<1
C=CC1CCC(c2ccco2)C1=O,C=CC1CCC(c2ccco2)=C1O,2.8,2.8,<1
C=CC1CCC(c2ccco2)C1=O,CC=C1CCC(c2ccco2)C1=O,-5.4,-5.6,>99
C=CC1CCC(c2ccco2)C1=O,CC=C1CCC(c2ccco2)=C1O,-5.2,-5.8,>99
C=CC1CCC(c2ccncc2)C1=O,CC=C1CCC(c2ccncc2)C1=O,-5.5,-6.1,>99
C=CC1CCC(c2ccncc2)C1=O,C=CC1=C(O)C(c2ccncc2)CC1,3.8,3.4,<1
C=CC1CCC(c2ccncc2)C1=O,C=CC1=C(O)C(=C2C=CNC=C2)CC1,16.9,15.9,<1
C=CC1CCC(c2ccncc2)C1=O,C=CC1CCC(=C2C=CNC=C2)C1=O,8.8,8.7,<1
~~~

C=CC1CCC(c2ccc(F)cc2)C1=O,C=CC1=C(O)C(c2ccc(F)cc2)CC1,3.4,3.1,<1